Channeling of Sanat Kumara and Friends

Blessings and Love to each of you!

Sanat Kumara and Friends through Athene Raefiel
It appears on a world scale that the immediate changes are not happening fast enough. There is still a great need for balance and sustenance.
The Governing Bodies of the World have dedicated themselves to a world economy that has set everyone up to need everyone else. This indeed is quite metaphysical in nature but it does not take into consideration the nature of Mineral, Plant, Animal and Human life on your planet.

Granted there are many good philanthropy projects and projects of kindness that touch our hearts as well as yours, yet there are still mountains to be moved to change the tactics of greed as the predecessor of all life. We come today to share a wealth of information from the kind Sanat Kamara so that you each may better understand your place and job in the arenas upcoming.

Firstly there is still a major lack of loving communication that could eventually turn the tides of men from using one another, to respecting and utilizing the great gifts and ideas each human being possesses’. There still resides a need to be right rather than compromise. This is the Ego of humankind and of course serves the highest and best good of all when taught how to disarm itself. Too much right and wrong, too much good and evil.

Good and evil go together and one cannot subsist without the other in the Third Dimensional Reality. When you find yourself wanting to judge another based on the fact their views are different from your own, I would ask you to review the past teachings of the basic rules of understanding and decide how to come to terms with your differences.

Yes there are currently many religions and ideals floating around you every day and still there are many, many people with Divine views that help them have faith and sustain their lives. There is no lack of prayers among them, simply the horror and disbelief that they could be persecuted for believing what they believe.

There is too much aggression currently playing out in the earth peoples at this time. War is not now, nor has it ever been, a resolution to problems experienced by all. Remember that each one of you have walked many paths in this lifetime and as well as your past incarnations and that others are somewhere upon that path even if you have moved ahead. Judge them kindly as they will also eventually move ahead.

Yours seems like a daunting task at times. To be so compellingly loving and understanding when in fact you are disgusted and tired of trying. Yes, this is often the human nature that needs be raised up into the Higher Light of Love and Truth to free itself.

Know that even though you ascend a plane of thinking and awareness, it is always a part of you and you will store its memory for future use.

Diplomacy is an art, as is listening. Too few actually care to truly listen and find commonality when it is easier to disagree. We in the more spiritual planes always listen closely to one another and to you. We want to have clarity as we wish for you to determine the same. We all work to attain the greatest spiritual diplomatic purposes and we all have the same modus operandi. Though we are not perfect, we strive to be beautifully orchestrated and harmonize the beauty of awareness and understanding that we are. This is our wish for all of you as well.

As you develop and ascend though the various planes of consciousness, you realize that the illusion is simply an entrapment created by your mind, and the minds of others, to hold you in place. It is a deceitful illusion yet often it is your greatest comfort zone. If it were easy to ascend the physical plane and find the Astral the Causal, The Celestial and The Divine, then what would be the purpose? So often when things are easy for the human they simply ignore and bypass them believing them to be unimportant.

Yes, Spiritual Evolution is a journey undertaken by those of great fortitude and strength. It is a journey that occurs over many incarnations of time and space, it is the ultimate journey of release and freedom from the mundane realities many of you call life. But to know this truth only you yourself can discover and appreciate the true depth perception within your own soul yearnings.

Once you have decided that all you see and experience in form is illusion, you begin to connect with the idea of how all things are energy. When you communicate with other energies, you begin to realize that energy is the key element in evolution. To evolve is to move beyond that which was once real and experience new realities in the unseen worlds.

What is unseen to most, are the multi-faceted realities we dwell within. Here is where “all that is” resides, dwells and plays all times. Here time is irrelevant and yet continuous. Here the paradox is simply another way of understanding. Here light and dark are balanced and neither takes precedence over the other. This did not take place all at once but through a process of evolutionary learning much the same you find yourselves within currently.

When you truly seek to move beyond the mind and the norm or whatever you think that may be; you will find worlds and worlds of advantageous information and depth that others have not even begun to explore or grasp. We do live in a world of imagination, do you? Since you possess such a beautifully divine gift of imagination, why not utilize it to its fullest potential and come and join us? What have you got to lose, what are you afraid of?

When you truly move beyond your human thinking mind you find your soul and Christ Consciousness; your God self so to speak. While we are with you here at all times you suddenly realize that you too are with us. All becomes a re-connected happy family reunion. Many angels, etheric and spirit beings are awaiting this reunion with you. We have been your family since time immemorial and wish to partake of these glorious celebrations whenever they occur.

Always you ask us to be there with you; now we respond come visit us as well. Your journeys into consciousness and the many worlds they present can be most eye opening and advantageous to your outlook in life.

Visualizations and Meditations are the easiest methods to follow this instruction and discover the ever expanding wisdom, awareness and light truth that you each hold. What are you waiting for? If it is an invitation we extend that now! Here are some helpful invocations, affirmations and Visualizations to use.

Invocation to the Holy Light Within

I call to the Holy of Holies

I call to the mother father god

I call to the Essence of pure Light and Goodness

I call to my higher self and higher light

I call to the Ancient teachings of Divine Light and realities

I call to all that is

I am that I am, I am that I am, I am that Am.

Holy Essence of loving light re-enter my awareness and consciousness now.

Re-connect my third Eye and inner seeing and hearing

Restore my inner senses to their most pristine attunements

I am ready to remember and accelerate my growth

I am ready to respond to the call of my spiritual awakening and restoration

I am ready to open myself to the Holy of Holies light within that I am and purge the unwanted and unneeded memories that keep me in the illusion, I call life.

I am that I am, I Am that I am,

I am that I am.
Invocation to the Violet Flame and St. Germaine

Sacred Holy Violet Flame of St. Germaine

I call to you now and ask that you surround me with your transformative energies and assist me in burning away the dross and unwanted memories that reside with me.

Holy Ancient Magic soul St. Gemaine

Help me re-connect with my spirit family and accentuate this lifetime with my true essence of spirituality and light

Violet Flame, Violet Flame

Surround me know and assist myself and all others that I love

Bring your beautiful transformative energy into every situation that needs healing upon this planet and burn your light energy brightly

Help the Starving

Help the Struggling,

Help the Homeless,

Help the Destitute and Help the Governments of the world burn away the mirage they have created as truth.

Holy Ascended Master St. Germaine Let your powerful Violet Flame assist in all worlds currently battling for truth and enlightenment. Assist in the Middle East and help Mother Earth do her restoration for the highest good of all.

Beloved I am, Beloved I am, Beloved I am.
Visualization for Inner Peace and Freedom

Sit now and visualize yourself in the most peaceful place of nature you can think of

See the Sun over head

Feel the Earth beneath your feet

Feel the breeze upon your face,

Hear the sounds of nature around you and relax and be still.

Close your eyes and state “I am Earth, I am Air, I am Fire and I am Water”

“I am a child of Loving Light”

“I am deserving of the Holy Light”

“I am Special in My own Right”

I acknowledge now and stand in my own Birth Right”

I am that I am, I am that I am I am that I am.

Let the sunlight glow brightly as it carries you up and over the Earth.

Allow yourself to float and relax, enjoy the freedom at last.

Theosophists believed that Sir Francis Bacon, by using alchemy, became an immortal occult master on May 1, 1684 and adopted the name St. Germain. It is believed by Theosophists that on that date he became one of the Masters of the Ancient Wisdom, the group of beings that Theosophists believe are the governing deities of Earth. In the Ascended Master Teachings, these beings are called the Ascended Masters.

Sanat Kumara is also known as “ Sanat Kumara the Ancient of Days”

He is said to be from Venus and brought the teaching of the Three Fold Heart Flame to mankind.

A city and temple were built where he stays called Shamballa which is said to reside over the Gobi Desert. There are seven Kumaras that we know of.

[Task]
Which lines below have "C4H8N2O2S" in them? List them unchanged.

[Data]
## Bond strengths of CS(=O)(=O)CC(=O)C=CCC(=O)O (calculated, gas phase, 298.15 K, some bonds left out, ±2 kJ/mol)

bond: radicals formed, bond dissociation enthalpy (kJ/mol)
- O-H: CS(=O)(=O)CC(=O)C=CCC([O])=O + hydrogen atom ([H]), 463.9
- C-O: CS(=O)(=O)CC(=O)C=CC[C]=O + hydroxyl radical ([OH]), 458.6
- C-H: CS(=O)(=O)CC(=O)C=[C]CC(=O)O + hydrogen atom ([H]), 455.9
- C-H: CS(=O)(=O)CC(=O)[C]=CCC(=O)O + hydrogen atom ([H]), 452.8
- C-H: CS(=O)(=O)[CH]C(=O)C=CCC(=O)O + hydrogen atom ([H]), 420.2
- C-C: CS(=O)(=O)C[C]=O + [CH]=CCC(=O)O, 418.3
- C-C: [CH]=CC(=O)CS(C)(=O)=O + [CH2]C(=O)O, 408.5
- C-C: [CH2]S(C)(=O)=O + O=[C]C=CCC(=O)O, 359.4
- C-H: CS(=O)(=O)CC(=O)C=C[CH]C(=O)O + hydrogen atom ([H]), 342.6
- C-C: [CH2]C=CC(=O)CS(C)(=O)=O + O=[C]O, 311.1
- C-S: methyl radical ([CH3]) + O=C(O)CC=CC(=O)C[S](=O)=O, 310.3
- C-S: C[S](=O)=O + [CH2]C(=O)C=CCC(=O)O, 273.0

-----

## Isomers, computed (isolated molecules, 298.15 K, machine-learned potential, ±0.3 kcal/mol)

### C2H5F2P

| isomer | enthalpy above the lowest of these (kcal/mol) |
| --- | --- |
| FC(F)CP | 0.0 |
| C[P@@H]C(F)F | 4.0 |

### C15H33NSSi

| isomer | enthalpy above the lowest of these (kcal/mol) |
| --- | --- |
| CCC[Si](C)(C)[C@@]1(C)CC[C@H](NC(C)(C)C)SC1 | 0.0 |
| CCC[Si](C)(C)[C@@]1(C)CC[C@@H](NC(C)(C)C)SC1 | 0.6 |

### C4H8N2O2S

| isomer | enthalpy above the lowest of these (kcal/mol) |
| --- | --- |
| CN(/C=C/S)C[N+](=O)[O-] | 0.0 |
| CN(/C=C\S)C[N+](=O)[O-] | 0.8 |

### C14H16O4

| isomer | enthalpy above the lowest of these (kcal/mol) |
| --- | --- |
| COc1ccc([C@@H]2CC[C@@H](CC(=O)O)C2=O)cc1 | 0.0 |
| COc1ccc([C@@H]2CC[C@H](CC(=O)O)C2=O)cc1 | 0.8 |

-----

Computed conformers of C=C(C)CC(=O)C[C@@H](O)C(F)(F)F (isolated molecules, atoms numbered as in the SMILES, hydrogens last, ±0.1 kcal/mol)

conformer  shape                                                                                                                      energy above the lowest (kcal/mol)
1          C1-C2-C4-C5 106°; C2-C4-C5-O6 89°; C4-C5-C7-C8 168°; C5-C7-C8-O9 63°; C7-C8-O9-H24 -63°; hydrogen bond O9-H···O6 2.06 Å    0.00
2          C1-C2-C4-C5 110°; C2-C4-C5-O6 98°; C4-C5-C7-C8 171°; C5-C7-C8-O9 63°; C7-C8-O9-H24 -64°; hydrogen bond O9-H···O6 2.08 Å    0.03
3          C1-C2-C4-C5 114°; C2-C4-C5-O6 119°; C4-C5-C7-C8 -132°; C5-C7-C8-O9 -55°; C7-C8-O9-H24 35°; hydrogen bond O9-H···O6 1.91 Å  0.67
4          C1-C2-C4-C5 112°; C2-C4-C5-O6 -4°; C4-C5-C7-C8 174°; C5-C7-C8-O9 64°; C7-C8-O9-H24 -66°; hydrogen bond O9-H···O6 2.09 Å    0.71

[Answer]
### C4H8N2O2S